Florencia Fagiano

Florencia Fagiano is a chemical engineer and Master student in the field of materials for solid-state hydrogen storage at the Balseiro Institute in San Carlos de Bariloche (Argentina). Florencia’s research focuses on improving the kinetic properties of complex hydrides for hydrogen storage. She works with Li-Mg-B-N-H systems, studying not only their microstructural characteristics, but also the thermodynamics and kinetics of interactions with hydrogen.
Why did you choose to take part in this summer school?
Since I started my studies in chemical engineering, I have been interested in the field of energy and its importance in industrial growth and global development. This prompted me to participate in different projects related to efficient use of energy and renewable energy, on both academic and industrial levels.
The world's energy demand is continuously increasing over the years due to the growth in human population as well as economic development. There is a global need to develop alternative sources of energy in replacement of fossil fuels. This motivated me to continue making contributions to the development of science and technology in this field.
I decided to take part in this Bordeaux Summer School because I felt that it was a great opportunity to develop my skillset and gain more in-depth knowledge, to learn and discover the ideas and investigations that are taking place nowadays in the field of renewable energies, acquiring a broader approach and a better understanding of this sector.
What did you learn from this experience?
Participating in this program was a unique experience that allowed me to grow on a personal, academic and professional level. The highlight was being able to learn from internationally recognized experts and discuss the main issues linked to advanced materials for energy storage and conversion.
Despite being a virtual edition, I could meet and share experiences with graduate students from different parts of the world and a diverse range of cultures. During the summer school, we participated in different activities that allowed us to interact and get to know each other. This was a great opportunity to continue expanding my academic and professional network.
Anything else?
I am very grateful to have participated in this high-level experience and to have visited Bordeaux virtually. I highly recommend participating in future editions; it truly is a unique opportunity to grasp the latest developments in the energy sector.

Count the lines further on that hold "Rotational".

<<<
Electron affinities of radicals (calculated, isolated molecules, 298.15 K, ±0.02 eV)

radical           anion              electron affinity (eV)
COC1CC([NH])CO1   COC1CC([NH-])CO1   1.080
COC1C[C](C=O)CO1  COC1C[C-](C=O)CO1  1.892

* * *

## Proton affinities (calculated, isolated molecules, 298.15 K, machine-learned potential, ±2 kJ/mol)

### CN=C(CC(=O)OC)OC

| ion formed | atom | proton affinity (kJ/mol) |
| --- | --- | --- |
| C[NH+]=C(CC(=O)OC)OC | N | 981.9 |

### CN=C(CC1CC1)c1ccccc1

| ion formed | atom | proton affinity (kJ/mol) |
| --- | --- | --- |
| C[NH+]=C(CC1CC1)c1ccccc1 | N | 997.9 |

### CN=C(CC1CO1)c1ccncc1

| ion formed | atom | proton affinity (kJ/mol) |
| --- | --- | --- |
| CN=C(CC1CO1)c1cc[nH+]cc1 | N | 967.3 |
| C[NH+]=C(CC1CO1)c1ccncc1 | N | 964.3 |

* * *

**Computed vibrations of FCc1ccncn1, C5H5FN2 (gas phase, harmonic)**

Harmonic vibrations (cm^-1): 73, 186, 210, 368, 430, 486, 601, 687, 754, 840, 852, 985, 1008, 1022, 1048, 1086, 1101, 1186, 1208, 1265, 1292, 1324, 1409, 1422, 1500, 1511, 1608, 1635, 3072, 3126, 3182, 3195, 3234
Zero-point energy: 61.3 kcal/mol
Entropy at 298.15 K (vibrations below 60 cm^-1 counted as 60): 339.2 J/(mol K)
Rotational constants (GHz): 5.351, 1.520, 1.192
>>>

1